'''
## Crystal structures (calculated, ±1.2 kcal/mol per atom)

### ErAg3
Space group P6_3/mmc (No. 194), 8 atoms in the conventional cell
Cell: a = 6.140 Å, c = 4.815 Å
Er ×2 at 0.6667 0.3333 0.2500; neighbours 12 Ag at 3.05–3.07 Å, 6 Er at 4.28 Å
Ag ×6 at 0.3152 0.1576 0.7500; neighbours 8 Ag at 2.90–3.24 Å, 4 Er at 3.05–3.07 Å
Volume 78.6 Å³ per formula unit, formation energy -17 kcal/mol

### Er3Ag3Ga8
Space group Immm (No. 71), 28 atoms in the conventional cell
Cell: a = 4.240 Å, b = 9.483 Å, c = 12.663 Å
Er ×2 at 0.5000 0.0000 0.5000; neighbours 12 Ga at 3.16–3.23 Å, 4 Ag at 3.59 Å, 4 Er at 3.78–4.24 Å
Er ×4 at 0.5000 0.0000 0.2012; neighbours 12 Ga at 3.04–3.55 Å, 4 Ag at 3.14–3.31 Å, 3 Er at 3.78–4.24 Å
Ga ×8 at 0.5000 0.2833 0.3584; neighbours 3 Ga at 2.58–2.67 Å, 3 Ag at 2.73–2.78 Å, 4 Er at 3.05–3.34 Å
Ga ×8 at 0.0000 0.8697 0.6577; neighbours 4 Ga at 2.47–2.67 Å, 1 Ag at 2.60 Å, 5 Er at 3.04–3.55 Å
Ag ×2 at 0.5000 0.5000 0.5000; neighbours 4 Ga at 2.73 Å, 4 Ag at 2.81 Å, 4 Er at 3.31 Å
Ag ×4 at 0.0000 0.6943 0.5000; neighbours 6 Ga at 2.60–2.78 Å, 2 Ag at 2.81 Å, 4 Er at 3.14–3.59 Å
Volume 254.6 Å³ per formula unit, formation energy -168 kcal/mol

### ErAgGe
Space group P-62m (No. 189), 9 atoms in the conventional cell
Cell: a = 7.036 Å, c = 4.149 Å
Er ×3 at 0.5842 0.0000 0.0000; neighbours 5 Ge at 2.93–2.96 Å, 6 Ag at 3.13–3.29 Å, 6 Er at 3.66–4.15 Å
Ag ×3 at 0.7494 0.7494 0.5000; neighbours 4 Ge at 2.68–2.72 Å, 2 Ag at 3.05 Å, 6 Er at 3.13–3.29 Å
Ge ×1 at 0.0000 0.0000 0.0000; neighbours 6 Ag at 2.72 Å, 3 Er at 2.93 Å
Ge ×2 at 0.6667 0.3333 0.5000; neighbours 3 Ag at 2.68 Å, 6 Er at 2.96 Å
Volume 59.3 Å³ per formula unit, formation energy -49 kcal/mol

---

## Crystal structures (±0.05 eV/atom)

AgEr6Ge2S14
Space group P1 (No. 1), 23 atoms in the conventional cell
Cell: a = 5.691 Å, b = 9.697 Å, c = 9.725 Å, α = 119.81 °, β = 90.09 °, γ = 90.00 °
Er ×1 at 0.2607 0.7766 0.6419
Er ×1 at 0.2618 0.3557 0.1335
Er ×1 at 0.2611 0.8670 0.2225
Er ×1 at 0.7616 0.2240 0.3581
Er ×1 at 0.7624 0.6436 0.8662
Er ×1 at 0.7620 0.1329 0.7769
Ag ×1 at 0.5335 0.0003 0.0008
Ge ×1 at 0.1829 0.3325 0.6665
Ge ×1 at 0.6786 0.6671 0.3334
S ×1 at 0.7980 0.8365 0.7347
S ×1 at 0.7932 0.2614 0.0998
S ×1 at 0.7939 0.9006 0.1617
S ×1 at 0.2951 0.1634 0.2674
S ×1 at 0.2988 0.7371 0.8971
S ×1 at 0.2987 0.1021 0.8392
S ×1 at 0.5647 0.3338 0.6674
S ×1 at 0.0608 0.6658 0.3317
S ×1 at 0.5158 0.9039 0.4805
S ×1 at 0.5160 0.5184 0.4217
S ×1 at 0.5160 0.5782 0.0968
S ×1 at 0.0188 0.0955 0.5198
S ×1 at 0.0189 0.4817 0.5789
S ×1 at 0.0203 0.4220 0.9033
Volume 465.7 Å³ per formula unit, formation energy -1.691 eV/atom

ErAgHg2
Space group Fm-3m (No. 225), 16 atoms in the conventional cell
Cell: a = 6.919 Å
Er ×4 at 0.0000 0.0000 0.0000
Ag ×4 at 0.5000 0.5000 0.5000
Hg ×8 at 0.7500 0.2500 0.7500
Volume 82.8 Å³ per formula unit, formation energy -0.452 eV/atom
Same arrangement of atoms: Li2InPb, CaNdCd2, SrAcHg2, NdErTl2

Er2AgHg
Space group Fm-3m (No. 225), 16 atoms in the conventional cell
Cell: a = 7.192 Å
Er ×8 at 0.2500 0.7500 0.2500
Ag ×4 at 0.0000 0.0000 0.0000
Hg ×4 at 0.5000 0.0000 0.0000
Volume 93.0 Å³ per formula unit, formation energy -0.478 eV/atom
Same arrangement of atoms: Ca2ZnHg, MgPm2Si, LiDy2Tc, LiLu2Al
'''

Starting at the line with "0.5647 0.3338", write out the rest of the lines before this.

S ×1 at 0.5647 0.3338 0.6674
S ×1 at 0.0608 0.6658 0.3317
S ×1 at 0.5158 0.9039 0.4805
S ×1 at 0.5160 0.5184 0.4217
S ×1 at 0.5160 0.5782 0.0968
S ×1 at 0.0188 0.0955 0.5198
S ×1 at 0.0189 0.4817 0.5789
S ×1 at 0.0203 0.4220 0.9033
Volume 465.7 Å³ per formula unit, formation energy -1.691 eV/atom

ErAgHg2
Space group Fm-3m (No. 225), 16 atoms in the conventional cell
Cell: a = 6.919 Å
Er ×4 at 0.0000 0.0000 0.0000
Ag ×4 at 0.5000 0.5000 0.5000
Hg ×8 at 0.7500 0.2500 0.7500
Volume 82.8 Å³ per formula unit, formation energy -0.452 eV/atom
Same arrangement of atoms: Li2InPb, CaNdCd2, SrAcHg2, NdErTl2

Er2AgHg
Space group Fm-3m (No. 225), 16 atoms in the conventional cell
Cell: a = 7.192 Å
Er ×8 at 0.2500 0.7500 0.2500
Ag ×4 at 0.0000 0.0000 0.0000
Hg ×4 at 0.5000 0.0000 0.0000
Volume 93.0 Å³ per formula unit, formation energy -0.478 eV/atom
Same arrangement of atoms: Ca2ZnHg, MgPm2Si, LiDy2Tc, LiLu2Al